Give each line below that contains "DyF3".

Polymorphs of SnCl3O4 (calculated, ±1.2 kcal/mol)

1) P2_1/c, 169.8 Å³ per formula unit, relative energy 37.6 kcal/mol
   Sn: 3 O at 2.09–2.21 Å, 3 Cl at 2.31–2.41 Å
   Cl: 1 Sn at 2.31 Å
   Cl: 1 Sn at 2.41 Å
   Cl: 1 Sn at 2.32 Å
   O: 2 Sn at 2.09–2.12 Å
   O: 1 Sn at 2.21 Å
   O: 1 O at 1.19 Å
   O: 1 O at 1.19 Å

2) P2_1/c, 178.3 Å³ per formula unit, relative energy 0.0 kcal/mol
   Sn: 2 O at 1.97–2.63 Å, 3 Cl at 2.28 Å
   Cl: 1 Sn at 2.28 Å
   Cl: 1 Sn at 2.28 Å
   Cl: 1 Sn at 2.28 Å
   O: 1 O at 1.51 Å, 2 Sn at 1.97–2.63 Å
   O: 1 O at 1.28 Å
   O: 1 O at 1.26 Å
   O: 2 O at 1.26–1.28 Å

Reaction energies between solids at 0 K

2 SnCl2 + NaCl -> NaSn2Cl5
Formation energies (kJ/mol): SnCl2 -334.0; NaCl -412.8; NaSn2Cl5 -1082.5.
ΔE = 1×(-1082.5) − 2×(-334.0) − 1×(-412.8) ≈ -2 ± 6 kJ/mol

5 MoO3 + Eu2O3 -> Eu2Mo5O18
Formation energies (kJ/mol): MoO3 -753; Eu2O3 -1667; Eu2Mo5O18 -5571.
ΔE = 1×(-5571) − 5×(-753) − 1×(-1667) = -139 ± 40 kJ/mol

Ga2Se3 + MnSe -> MnGa2Se4
Formation energies (kJ/mol): Ga2Se3 -358; MnSe -185; MnGa2Se4 -561.
ΔE = 1×(-561) − 1×(-358) − 1×(-185) = -18 ± 20 kJ/mol

3 P2O5 + Al2O3 -> 2 AlP3O9
Formation energies (kJ/mol): P2O5 -1521.9; Al2O3 -1684.9; AlP3O9 -3381.2.
ΔE = 2×(-3381.2) − 3×(-1521.9) − 1×(-1684.9) ≈ -512 ± 40 kJ/mol

Na2S + 2 ZnS -> Na2Zn2S3
Formation energies (kJ/mol): Na2S -372; ZnS -202; Na2Zn2S3 -786.
ΔE = 1×(-786) − 1×(-372) − 2×(-202) = -10 ± 15 kJ/mol

7 B2O3 + 3 Rb2O -> 2 Rb3B7O12
Formation energies (kJ/mol): B2O3 -1294.8; Rb2O -324.0; Rb3B7O12 -5697.4.
ΔE = 2×(-5697.4) − 7×(-1294.8) − 3×(-324.0) ≈ -1359 ± 60 kJ/mol

Cr2Se3 + Nd2Se3 -> 2 NdCrSe3
Formation energies (kJ/mol): Cr2Se3 -349; Nd2Se3 -1064; NdCrSe3 -719.
ΔE = 2×(-719) − 1×(-349) − 1×(-1064) = -25 ± 30 kJ/mol

2 KBr + TcBr4 -> K2TcBr6
Formation energies (kJ/mol): KBr -387; TcBr4 -209; K2TcBr6 -1036.
ΔE = 1×(-1036) − 2×(-387) − 1×(-209) = -53 ± 6 kJ/mol

3 Ta2O5 + Pr2O3 -> 2 PrTa3O9
Formation energies (kJ/mol): Ta2O5 -2072.4; Pr2O3 -1797.9; PrTa3O9 -4133.7.
ΔE = 2×(-4133.7) − 3×(-2072.4) − 1×(-1797.9) ≈ -252 ± 40 kJ/mol

SnO2 + SO2 -> SnSO4
Formation energies (kJ/mol): SnO2 -578; SO2 -339; SnSO4 -910.
ΔE = 1×(-910) − 1×(-578) − 1×(-339) = 7 ± 13 kJ/mol

Polymorphs of SnCl2O2 (±3 kJ/mol)

1) P-1, 130.2 Å³ per formula unit, energy above the lowest 2.4 kJ/mol; a = 6.807 Å, b = 8.596 Å, c = 9.606 Å, α = 67.9 °, β = 89.4 °, γ = 89.5 °
   Sn: 5 Cl at 2.51–3.16 Å
   Cl: 2 to 3 Sn at 2.51–3.16 Å
   O: 1 O at 1.21 Å

2) P2_1/c, 124.9 Å³ per formula unit, energy above the lowest 0.0 kJ/mol; a = 7.120 Å, b = 6.920 Å, c = 10.195 Å, β = 95.8 °
   Sn: 5 Cl at 2.51–3.21 Å
   Cl: 2 to 3 Sn at 2.51–3.21 Å
   O: 1 O at 1.21 Å

3) P2_1/c, 128.8 Å³ per formula unit, energy above the lowest 7.6 kJ/mol; a = 9.131 Å, b = 6.773 Å, c = 9.423 Å, β = 117.8 °
   Sn: 4 Cl at 2.46–3.26 Å
   Cl: 2 Sn at 2.46–3.26 Å
   O: 1 O at 1.21 Å

Lowest-energy products of mixtures of solids, 0 K

SnCl2 + 2 Na -> Sn + 2 NaCl   -118 ± 2 kcal/mol
3 Hg2F2 + 2 Dy -> 6 Hg + 2 DyF3   -462 ± 6 kcal/mol
IrS2 + Zr -> Ir + ZrS2   -89 ± 3 kcal/mol
RbI + SnI4: no products of lower energy found
RuSe2 + 4 Na -> Ru + 2 Na2Se   -137 ± 6 kcal/mol
DyCl3 + Zr: no products of lower energy found

Crystal structure (±1.2 kcal/mol per atom)

SnH10C3NCl3
Space group Cmc2_1 (No. 36), 72 atoms in the conventional cell
Cell: a = 9.458 Å, b = 8.107 Å, c = 12.123 Å
Sn ×4 at 0.5000 0.9667 0.7559; neighbours 3 Cl at 2.50 Å
H ×4 at 0.5000 0.3308 0.4183; neighbours 1 N at 1.02 Å

3 Hg2F2 + 2 Dy -> 6 Hg + 2 DyF3   -462 ± 6 kcal/mol